(A) Each employer who employs one (1) or more persons or within the city shall obtain an occupational license tax reporting number.
(B) Each employer who employs one (1) or more persons within the city shall deduct monthly, or more often than monthly, at the time of payment thereof, the occupational license tax due from the employee measured by the amount of salaries, wages, commissions, or compensation due by the employer due to the employee subject to the occupational license tax and shall pay to the City Clerk/Treasurer the amount of the occupational license tax so deducted. The payment required to be made on account of deductions by employers shall be made quarterly to the City Clerk/Treasurer for the quarterly periods ending on the last day of March, June, September, and December or before the last day of the month following the quarter of said deduction. However, the Collector may, by regulation require employers to make returns and to remit the occupational license taxes more frequently.
'''
Distorted molecules, computed positions (Å) and forces (eV/Å, ±0.009). Atoms in the order of the SMILES, hydrogens last

C#C/N=C\C=C/CCO

Energy above the relaxed shape: 1.138 eV

atom x y z Fx Fy Fz
C1 -2.710 0.295 -3.288 -1.740 2.175 -3.960
C2 -2.490 -0.171 -2.207 0.641 -0.457 0.600
N3 -2.198 -0.849 -1.111 -2.305 -1.928 -0.933
C4 -1.312 -0.541 -0.287 0.953 1.324 1.823
C5 -0.553 0.686 -0.483 3.416 0.587 2.236
C6 0.461 1.051 0.448 -3.308 -1.362 -1.382
C7 0.802 0.343 1.733 1.389 0.160 -0.556
C8 2.052 -0.512 1.472 -0.083 -3.157 2.912
O9 1.791 -1.666 0.584 0.835 0.629 3.731
H10 -3.111 0.797 -4.270 1.227 -1.448 2.725
H11 -1.240 -1.157 0.653 0.244 0.690 -1.231
H12 -0.640 1.252 -1.441 -0.114 -0.618 1.033
H13 1.027 1.900 0.205 0.788 1.077 -0.204
H14 0.072 -0.341 2.092 -0.869 -0.322 0.113
H15 1.066 1.011 2.577 -0.267 0.017 -0.668
H16 2.905 0.043 1.171 0.632 0.586 -0.684
H17 2.380 -1.005 2.526 -0.804 0.999 -2.429
H18 1.640 -1.253 -0.211 -0.636 1.048 -3.127

C[C@H]1CN1C(N)=O

Energy above the relaxed shape: 1.795 eV

atom x y z Fx Fy Fz
C1 -0.533 0.851 1.802 3.951 3.984 -5.641
C2 -0.557 -0.110 0.631 1.724 -2.886 2.648
C3 -1.471 -0.130 -0.501 0.110 5.928 1.991
N4 -0.078 0.285 -0.658 0.826 0.830 -0.506
C5 0.760 -0.618 -1.341 0.312 -1.022 -0.935
N6 2.119 -0.464 -1.174 -7.777 7.782 8.690
O7 0.313 -1.476 -2.064 -0.308 -0.495 -0.363
H8 0.478 1.082 2.242 -0.772 -0.743 -0.675
H9 -1.125 0.590 2.508 -4.008 -1.753 4.584
H10 -0.848 1.868 1.364 0.177 -1.330 0.822
H11 -0.208 -1.163 0.932 -0.467 1.464 -0.423
H12 -2.149 0.775 -0.476 0.602 -1.349 -0.600
H13 -1.751 -0.969 -0.929 -1.351 -3.827 -1.863
H14 2.278 0.521 -0.773 0.338 -2.411 -0.991
H15 2.696 -0.803 -1.719 6.642 -4.173 -6.737

N#C[C@H](Nc1ccc([N+](=O)[O-])cc1)C(=O)O

Energy above the relaxed shape: 1.877 eV

atom x y z Fx Fy Fz
N1 -1.226 -0.829 -3.164 -2.008 3.726 6.528
C2 -1.558 -0.220 -2.124 2.262 -4.064 -7.414
C3 -2.022 0.526 -0.965 1.757 2.541 -0.667
N4 -1.443 0.100 0.258 1.731 0.368 0.339
C5 -0.025 -0.083 0.456 -4.375 -1.133 1.542
C6 0.400 -0.846 1.562 1.154 1.487 -1.908
C7 1.769 -0.849 1.749 -2.286 -3.909 5.353
C8 2.666 -0.304 0.977 2.316 2.953 -4.212
N9 4.096 -0.338 1.203 0.469 -2.237 3.316
O10 4.447 -1.056 2.225 -0.349 1.901 -2.677
O11 4.838 0.287 0.478 0.069 -0.182 0.146
C12 2.250 0.412 -0.147 -3.095 -0.744 1.633
C13 0.838 0.535 -0.337 3.848 1.991 -3.212
C14 -3.545 0.445 -0.954 3.888 -1.658 3.963
O15 -4.049 -0.183 -0.077 -1.296 -1.006 0.776
O16 -4.104 1.142 -1.807 -0.277 2.736 -3.794
H17 -1.645 1.613 -1.079 -1.039 -1.381 -0.387
H18 -1.989 -0.608 0.620 -1.131 -1.735 1.258
H19 -0.248 -1.367 2.207 -0.668 -0.365 0.605
H20 2.087 -1.415 2.663 0.054 0.618 -1.045
H21 2.893 0.914 -0.770 1.448 0.860 -1.271
H22 0.546 1.139 -1.237 0.055 -0.742 1.128
H23 -5.013 1.054 -1.651 -2.527 -0.027 0.003
'''
(end of the data)
(C) Each employer who employs one (1) or more persons within the city shall annually during the month of January make a return to the Collector, in which return is set forth the name residence of each employee of the employer employed during the previous calendar year, his Social Security Number (or Federal Identification Number), and the total aggregate of salaries, wages, commissions, or other compensation earned during such proceeding calendar year for all employees (not individual designations), and provided further, that it shall be the duty of each employer who has deducted the occupational license tax from the salary, wages, commissions, and other compensation referred to above, to furnish the employee with a statement showing the amount of salary earned and amount of occupational tax deducted and paid by the employer during the previous calendar year, on or before the last day of January each year. Provided, however, that the failure or omission of any employer of such occupational license tax shall not relieve the employee from the payment of such occupational license tax and compliance with such regulation with respect to making returns and payment thereof as may be fixed in this chapter or established by the Collector.
/*
**Computed conformers (gas phase, atoms numbered as in the SMILES, hydrogens last, from a machine-learned potential, ±0.1 kcal/mol)**

CC(CO)CO

{"conformer": "1", "shape": "C1-C2-C3-O4 -179°; C2-C3-O4-H13 -176°; C1-C2-C5-O6 166°; C2-C5-O6-H16 48°; hydrogen bond O6-H···O4 1.98 Å", "delta_e_kcal_per_mol": 0.00}
{"conformer": "2", "shape": "C1-C2-C3-O4 -171°; C2-C3-O4-H13 -51°; C1-C2-C5-O6 179°; C2-C5-O6-H16 -69°; hydrogen bond O4-H···O6 2.02 Å", "delta_e_kcal_per_mol": 0.02}
{"conformer": "3", "shape": "C1-C2-C3-O4 57°; C2-C3-O4-H13 51°; C1-C2-C5-O6 -65°; C2-C5-O6-H16 72°; hydrogen bond O4-H···O6 2.04 Å", "delta_e_kcal_per_mol": 0.43}
{"conformer": "4", "shape": "C1-C2-C3-O4 65°; C2-C3-O4-H13 -180°; C1-C2-C5-O6 -53°; C2-C5-O6-H16 -49°; hydrogen bond O6-H···O4 2.01 Å", "delta_e_kcal_per_mol": 0.49}
{"conformer": "5", "shape": "C1-C2-C3-O4 169°; C2-C3-O4-H13 173°; C1-C2-C5-O6 -71°; C2-C5-O6-H16 -78°", "delta_e_kcal_per_mol": 1.15}

CO[C@H]1C=C[C@@H](N(C)C)C=C1

{"conformer": "1", "shape": "C1-O2-C3-C4 -65°; C5-C6-N7-C8 -69°", "delta_e_kcal_per_mol": 0.00}
{"conformer": "2", "shape": "C1-O2-C3-C4 160°; C5-C6-N7-C8 55°", "delta_e_kcal_per_mol": 1.29}
{"conformer": "3", "shape": "C1-O2-C3-C4 -64°; C5-C6-N7-C8 -178°", "delta_e_kcal_per_mol": 3.47}
{"conformer": "4", "shape": "C1-O2-C3-C4 74°; C5-C6-N7-C8 -58°", "delta_e_kcal_per_mol": 5.39}

CO[C@H]1C=C[C@H](N(C)C)C=C1

{"conformer": "1", "shape": "C1-O2-C3-C4 -63°; C5-C6-N7-C8 -71°", "delta_e_kcal_per_mol": 0.00}
{"conformer": "2", "shape": "C1-O2-C3-C4 160°; C5-C6-N7-C8 68°", "delta_e_kcal_per_mol": 1.16}
{"conformer": "3", "shape": "C1-O2-C3-C4 -63°; C5-C6-N7-C8 57°", "delta_e_kcal_per_mol": 3.03}
{"conformer": "4", "shape": "C1-O2-C3-C4 78°; C5-C6-N7-C8 179°", "delta_e_kcal_per_mol": 3.80}

-----

Deprotonation enthalpies (computed, gas phase, 298.15 K, from a machine-learned potential, ±0.5 kcal/mol)

COP(=O)(O)OCC(=O)O:

ion formed	atom	deprotonation enthalpy (kcal/mol)
COP(=O)([O-])OCC(=O)O	O	312.8

OCCc1cccc(F)c1:

ion formed	atom	deprotonation enthalpy (kcal/mol)
[O-]CCc1cccc(F)c1	O	369.0

CC(=O)ON=COC(F)(F)F:

ion formed	atom	deprotonation enthalpy (kcal/mol)
[CH2-]C(=O)ON=COC(F)(F)F	C	361.1

CC(=O)c1cccc(OCC(N)=O)c1:

ion formed	atom	deprotonation enthalpy (kcal/mol)
CC(=O)c1cccc(OCC([NH-])=O)c1	N	349.4
[CH2-]C(=O)c1cccc(OCC(N)=O)c1	C	357.8
CC(=O)c1cccc(O[CH-]C(N)=O)c1	C	364.1

C=CC(C(=O)O)c1ccccc1:

ion formed	atom	deprotonation enthalpy (kcal/mol)
C=CC(C(=O)[O-])c1ccccc1	O	338.0
C=C[C-](C(=O)O)c1ccccc1	C	347.0

-----

Enthalpies of isomers (computed, isolated molecules, 298.15 K):

C10H16F2 (±0.9 kJ/mol)

isomer: ΔH relative to the lowest isomer listed (kJ/mol)
CC(C)[C@H]1C=CCC[C@@H]1C(F)F: 0.0
CC(C)[C@H]1C=CCC[C@H]1C(F)F: 7.3

C8H12 (±1.5 kJ/mol)

C#CCC1CCCC1 (propargylcyclopentane): 0.0
C#CCCCC1CC1: 86.4
CC1=C[C@H]1C1CCC1: 143.6
C[C@H]1C=C1C1CCC1: 144.7

C15H19F3O2S (±1.3 kJ/mol)

CO[C@H]1CC[C@@H]1[C@@H](S)COCc1cccc(C(F)(F)F)c1: 0.0
CO[C@H]1CC[C@@H]1[C@H](S)COCc1cccc(C(F)(F)F)c1: 4.6
CO[C@H]1CC[C@H]1[C@H](S)COCc1cccc(C(F)(F)F)c1: 12.6
CO[C@H]1CC[C@H]1[C@@H](S)COCc1cccc(C(F)(F)F)c1: 12.8

C11H13N7O3 (±4 kJ/mol)

COc1nncc(/N=C(/C)n2ncnc2O[C@H](C)C=O)n1: 0.0
CNCc1cnc([C@H](Oc2ccnnn2)C(=O)OC)nn1: 123.6
O=CC[C@H](CNCc1cnnnc1)/C(=N/O)c1conn1: 327.7

C12H16N2O (±1 kJ/mol)

C=C[C@H](N/C=C\c1ccc(N)cc1)OC: 0.0
C=C[C@H](N/C=C/c1ccc(N)cc1)OC: 4.9

C7H9N3 (±0.8 kJ/mol)

N/N=C/c1ccc(N)cc1: 0.0
N/N=C\c1ccc(N)cc1: 9.7
*/
(D) An employer who deducts and withholds the occupational license tax from one (1) or more persons in his employ and who fails to file a return and make payments therewith shall be fined in addition to the penalties prescribed in § 116.99 be subject to a fine of not less than fifty dollars ($50) nor more than five hundred dollars ($500), or imprisonment for not more than thirty (30) days, or both such fine and imprisonment, for each offense. Such criminal penalties shall be in addition to the penalties imposed above.
(Ord. 99-08, passed 6-14-99) Penalty, see § 116.99